Thumbs up by Vinnova for Maria Ulan’s method for quality assessment
The doctoral student Maria Ulan has developed a method for measuring the quality of decisions based on complex data sets. On a doctoral student course, she pitched her method to an expert panel at Vinnova, Sweden’s innovation agency. The panel gave her two thumbs up and also wanted to test her tool in their own activities.
“It came as a surprise to me when one of the members of the Vinnova panel told me that they want to use my method. I wasn’t expecting that”, says Maria Ulan, doctoral student in computer and information science at Linnaeus University.
Doctoral student course with pitch
Ulan was one of the participants on the doctoral student course “Innovative applications of research and science”. The course deals with, among other things, development of ideas, research impact, law relating to agreements, and how to communicate your idea. To conclude the course, the participants got to pitch their idea to Vinnova.
“The idea of the pitching is that the doctoral students should get high-quality feedback from a financier who has an understanding of impact and utilisation”, says Mathias Gaunitz, innovation adviser at Linnaeus University.
“I really liked the course. It was great. My goal was to find new collaborators, and it went very well”, says Maria.
Multi-Criteria Decision Making
Unrelated to the text above, a data listing:
Relaxed crystal structure (calculated, machine-learned potential, ±0.03 eV per atom)

BaY3F11
Space group Pmma (No. 51), 30 atoms in the conventional cell
Cell: a = 8.656 Å, b = 4.357 Å, c = 16.008 Å
Ba ×2 at 0.2500 0.0000 0.5145
Y ×4 at 0.0006 0.0000 0.7299
Y ×2 at 0.5000 0.0000 0.0000
F ×2 at 0.2500 0.5000 0.5776
F ×4 at 0.5251 0.0000 0.5958
F ×2 at 0.2500 0.0000 0.7107
F ×4 at 0.9929 0.5000 0.7347
F ×2 at 0.7500 0.0000 0.7343
F ×4 at 0.4776 0.0000 0.8651
F ×2 at 0.7500 0.0000 0.9886
F ×2 at 0.5000 0.5000 0.0000
Volume 301.9 Å³ per formula unit, formation energy -64.53 eV per formula unit
(end of the data)
Ulan carries out research on software quality. More specifically, she studies multi-criteria decision making; decision making that involves many factors or properties to consider. An everyday example can be, for instance, that you want to buy a house and have many different options to choose between. What separates the alternatives from each other are properties like price, area, number of rooms, vicinity to shops and school, etc. The number of properties can be very large.
Ulan has developed a statistical method that aggregates all properties in a single measure, which results in a ranking of the alternatives, that is to say, all alternatives are given a number. This makes it possible to measure the quality of the different alternatives and the quality of your decision.
“This method is good if you want to reduce the number of properties within a certain field, in order to be able to make a good decision. It’s also good if you want to interpret your results”, says Ulan.
Vinnova gave two thumbs up
“When Ulan pitched her idea, I thought ‘we could make use of this in our activities’. We make a lot decisions on whether applications should be approved or not. We could use this to see if our assessments are of an adequately high quality”, says Jan Sandred, administrator at Vinnova.
Vinnova came to an agreement with Ulan that they will test her method on their call for proposals Innovativa Startups, where small, newly-established companies can apply for funding. For each round, Vinnova receives 600 applications that are to be assessed and graded based on different criteria, for instance, potential and feasibility.
"Naturally, all applicants should be treated the same way. However, you may be unlucky and end up with an assessor who values the grade 5 much higher than the grade 4, which will mean that you get a lower ranking. Or that an assessor gives low grades in general. Ulan’s tool will pay attention to this, and help us calibrate our tools”, says Sandred.
Great potential
Ulan was given all data from the grading assessment by Sandred and tested the data in her tool. The result showed that Vinnova’s assessment had been fair.
“We now know for sure; our assessments are of a high quality. This idea has great potential for anyone with complex data sets, where it is suspected that there are variations of which one is unaware. In such cases, this type of method is good to review the quality”, says Sandred.
Ulan’s collaboration with Vinnova has also resulted in a research report. Ulan sees more future areas of use for her method, for instance, in sports statistics or for the measuring of wine quality.
“When I talk to people from the trade and industry, I quite often hear that my research is too complicated. But not here! Vinnova realised the potential straight away. That feels great”, Ulan concludes.
The doctoral student course “Innovative applications of research and science” belongs to Inovationskontoret Fyrklövern and is offered to doctoral students at fur higher education institutions; Linnaeus University, Karlstad University, Mid Sweden University, and Örebro University.